Category Archives: Copyright

A Circle and a “C”: One Hundred Years of Recorded Music in American Copyright, Part 24 || By Bruce D. Epperson

Part 24

The second sentence reads:

The preemptive provisions of subsection (a) shall apply to any such rights and remedies pertaining to any cause of action arising from undertakings commenced on or after February, 15, 2047.

This implies that the provisions of sentence one sunset on February, 2047 [now 2067]. But read it again: it does not do this. It does, on the other hand, “switch on” the preemptive powers of subsection (a). At the same time, the very broad preemption in sentence one does “switch off” (under its own language), but only to the minimum extent necessary to accommodate the preemptive powers of subsection (a). It is silent as to whether all the exclusive rights outside the general scope of copyright as defined by section 106 still remain. Two important sections of the Copyright Act that define rights in sound recordings are not located in section 106: section 114 (“scope of exclusive rights in sound recordings”) and section 115 (“compulsory license for making and distributing phonorecords”). These are discussed below.        

The overall effect is that those state-law powers equal to section 106 (“subject matter of copyright in general”) protections will be preempted beginning in 2047 [now, 2067]. Sound recording are explicitly listed among those things that fall within the “subject of copyright as specified by sections 102 and 103.”

Also uncertain is sentence two’s silence as to paragraph 301(b). Is it also invoked? It was specifically added at the time the 1976 Copyright Act was drafted to allow states to continue to prosecute “palming off” offenses such as deceptive trade practices and false labeling. The failure to “switch it on” at the same time as subsection (a) would seem to imply that the general intent at one time was originally to preempt state activities absolutely – that is, to create a quasi-public domain status for pre-1972 records. (Technically, they cannot be moved into the public domain because they never had “in copyright” status.)

But here is where we bump up against the conflict between the first sentence that blocks the application of federal law against a corresponding state law, regardless of where within in the Copyright Act the law may be found, and the second sentence that only relaxes that block, allowing federal preemption, if a state law corresponds to a copyright power in section 106. But the two important sections, section 114, which limits a sound recording owner’s normal copyrights in favor of radio broadcasters, and section 115, which limits a composer’s rights against duplicators, substituting instead the mechanical royalties provisions, creates a conflict. Both are outside of section 106! Does that mean that a state will still have to power to invoke common-law or statutory-law equivalents of sections 114 or 115 after 2067? If so, the result would be a long way from “the equivalent of public domain.”

To be continued…

A Circle and a “C”: One Hundred Years of Recorded Music in American Copyright, Part 23 || By Bruce D. Epperson

Part 23

In early 1976, the House version of section 301 was changed. Instead of adding the Senate’s proposed sub-clause (b)(iv), a whole new subsection (c) was added:

(c) With respect to sound recordings fixed before February 15, 1972, any rights or remedies under the common law or statutes of any State shall not be annulled or limited by this title until February 15, 2047. The preemptive provisions of subsection (a) shall apply to any such rights and remedies pertaining to any cause of action arising from undertakings commenced on or after February, 15, 2047. Notwithstanding the provisions of section 303, no sound recording fixed before February 15, 1972 shall be subject to copyright under this title before, on or after February 15, 2047.

As to why they did this, The House legislative report says only that:

…the [House] Committee recognizes that, under recent court decisions, pre-1972 recordings are protected by State statute or common law, and that they should not all be thrown into the public domain instantly upon the coming into effect of the new law. [They are talking here about Sears and Compco.] However, it cannot agree that they should in effect be accorded perpetual protection, as under the Senate amendment, and it has therefore revised clause (4) to establish a future date for the pre-emption to take place.

Frankly, I cannot entirely figure out what they were thinking of. The new paragraph did a lot more than just “establish a future date” for ending federal pre-emption. The explanatory note appears to assume that section 303 (the “sweeping” provision) will not pull pre-1972 phonorecords under the umbrella of federal copyright. I don’t know how they got that idea – given 303’s plain language it would take a vivid imagination to come to the opposite conclusion, and there is nothing in the record to support it.

On the other hand, it is true that Attorney General’s proposed solution of adding a new line item to the Sears/Compco exceptions would probably have thrown federal preemption over them permanently, but that would have been a simple one-line glitch fix.

Let’s take the amended paragraph (c) one sentence at a time:

 With respect to sound recordings fixed before February 15, 1972, any rights or remedies under the common law or statutes of any State shall not be annulled or limited by this title until February 15, 2047.

/*
# Relaxed crystal structures (calculated, ±3 kJ/mol per atom)

TlScO2
Space group P6_3/mmc (No. 194), 8 atoms in the conventional cell
Cell: a = 3.218 Å, c = 12.741 Å
Sc ×2; neighbours 6 O at 2.14 Å
Tl ×2; neighbours 6 O at 2.83 Å
O ×4; neighbours 3 Sc at 2.14 Å, 3 Tl at 2.83 Å
Volume 57.1 Å³ per formula unit, formation energy -1001 kJ/mol

---

Sc2V2O7
Space group C2/m (No. 12), 22 atoms in the conventional cell
Cell: a = 6.228 Å, b = 8.902 Å, c = 5.088 Å, β = 99.76 °
Sc ×4; neighbours 6 O at 2.05–2.15 Å
V ×4; neighbours 5 O at 1.75–2.17 Å
O ×8; neighbours 1 V at 1.80 Å, 2 Sc at 2.05–2.14 Å
O ×4; neighbours 2 V at 1.86–2.17 Å, 2 Sc at 2.15 Å
O ×2; neighbours 2 V at 1.75 Å
Volume 139.0 Å³ per formula unit, formation energy -3337 kJ/mol

---

ScVO4
Space group I4_1/a (No. 88), 24 atoms in the conventional cell
Cell: a = 4.843 Å, c = 10.573 Å
Sc ×4; neighbours 8 O at 2.19–2.25 Å
V ×4; neighbours 8 O at 1.73–2.73 Å
O ×16; neighbours 2 V at 1.73–2.73 Å, 2 Sc at 2.19–2.25 Å
Volume 62.0 Å³ per formula unit, formation energy -1774 kJ/mol

---

Sc2VO5
Space group P1 (No. 1), 40 atoms in the conventional cell
Cell: a = 7.734 Å, b = 7.772 Å, c = 9.065 Å, α = 64.88 °, β = 65.00 °, γ = 89.75 °
Sc ×1; neighbours 7 O at 2.06–2.69 Å
Sc ×1; neighbours 7 O at 2.05–2.89 Å
Sc ×1; neighbours 7 O at 2.04–2.61 Å
Sc ×1; neighbours 7 O at 2.05–2.54 Å
Sc ×1; neighbours 7 O at 2.04–2.57 Å
Sc ×1; neighbours 7 O at 2.04–2.60 Å
Sc ×1; neighbours 7 O at 2.05–2.48 Å
Sc ×1; neighbours 7 O at 2.03–2.42 Å
Sc ×1; neighbours 7 O at 2.05–2.43 Å
Sc ×1; neighbours 7 O at 2.04–2.38 Å
V ×1; neighbours 6 O at 1.74–2.24 Å
V ×1; neighbours 6 O at 1.75–2.25 Å
V ×1; neighbours 6 O at 1.94–2.14 Å
V ×1; neighbours 6 O at 1.72–2.27 Å
V ×1; neighbours 4 O at 1.72–1.73 Å
O ×1; neighbours 2 V at 1.89–1.93 Å, 2 Sc at 2.22–2.69 Å
O ×1; neighbours 2 V at 1.88–2.01 Å, 2 Sc at 2.14–2.23 Å
O ×1; neighbours 2 V at 1.90–1.98 Å, 2 Sc at 2.19–2.24 Å
O ×1; neighbours 2 V at 1.91–1.98 Å, 2 Sc at 2.22–2.28 Å
O ×1; neighbours 4 Sc at 2.05–2.17 Å
O ×1; neighbours 4 Sc at 2.06–2.14 Å
O ×1; neighbours 4 Sc at 2.08–2.17 Å
O ×1; neighbours 4 Sc at 2.08–2.17 Å
O ×1; neighbours 1 V at 1.95 Å, 3 Sc at 2.08–2.18 Å
O ×1; neighbours 1 V at 1.96 Å, 3 Sc at 2.09–2.18 Å
O ×1; neighbours 1 V at 1.95 Å, 3 Sc at 2.06–2.18 Å
O ×1; neighbours 1 V at 1.93 Å, 3 Sc at 2.05–2.20 Å
O ×1; neighbours 2 V at 1.97 Å, 2 Sc at 2.16–2.23 Å
O ×1; neighbours 2 V at 1.94–1.96 Å, 2 Sc at 2.16–2.22 Å
O ×1; neighbours 4 Sc at 2.04–2.26 Å
O ×1; neighbours 4 Sc at 2.04–2.23 Å
O ×1; neighbours 4 Sc at 2.03–2.05 Å
O ×1; neighbours 1 V at 1.74 Å, 2 Sc at 2.15–2.19 Å
O ×1; neighbours 1 V at 1.75 Å, 3 Sc at 2.12–2.89 Å
O ×1; neighbours 1 V at 1.94 Å, 3 Sc at 2.09–2.24 Å
O ×1; neighbours 1 V at 1.72 Å, 2 Sc at 2.14–2.18 Å
O ×1; neighbours 2 V at 1.73–2.24 Å, 2 Sc at 2.38–2.60 Å
O ×1; neighbours 2 V at 1.72–2.25 Å, 2 Sc at 2.43–2.57 Å
O ×1; neighbours 2 V at 1.72–2.14 Å, 2 Sc at 2.48–2.61 Å
O ×1; neighbours 2 V at 1.73–2.27 Å, 2 Sc at 2.42–2.54 Å
Volume 87.4 Å³ per formula unit, formation energy -2648 kJ/mol

---

Sc7V9O24
Space group P1 (No. 1), 40 atoms in the conventional cell
Cell: a = 8.246 Å, b = 8.260 Å, c = 8.298 Å, α = 109.55 °, β = 109.73 °, γ = 108.91 °
Sc ×1; neighbours 6 O at 2.05–2.15 Å
Sc ×1; neighbours 6 O at 2.04–2.14 Å
Sc ×1; neighbours 6 O at 2.05–2.12 Å
Sc ×1; neighbours 6 O at 2.03–2.13 Å
Sc ×1; neighbours 6 O at 2.06–2.12 Å
Sc ×1; neighbours 6 O at 2.05–2.12 Å
Sc ×1; neighbours 6 O at 2.05–2.13 Å
*/

This overrides paragraph (a), and thus blocks federal preemption, thereby preserving state statutory and common-law remedies for pre-1972 sound recordings. It could have been written to simply disable paragraph (a) by saying that it did not apply to pre-1972 sound recordings, but this isn’t what it does. The preemption here is, in fact, broader in scope than the preemption given in paragraph (a).

Paragraph (a) preempts only those state laws that are “equivalent to any of the exclusive rights within the general scope of copyright as specified by section 106,” that is, the rights conferred by being federally copyrighted. But this sentence prohibits any inhibition of state rights or remedies whatever their source may be within Title 17, the Copyright Code.

This was an important part of Capitol Records v. Naxos IV decision. Judge Graffeo was faced with two conflicting laws in determining whether the English-origin Elgar and Bach recordings were in the public domain in the U.S. The Berne Convention and the Universal Copyright Convention both specified something called the “Rule of the Shorter Term,” which says that the copyright duration in the nation of first publication (England) determines the copyright in all other nations (including the United States), thus making the public domain date 1986. New York State law, on the other hand, says that state common-law copyright lasts until 2067. Judge Graffeo ruled that New York law was superior to the Berne Convention and the Universal Copyright Convention because New York rights and remedies are preserved under section 301(c) of the Copyright Act. The Berne and UCC documents, as international treaties, are empowered through the Copyright Act, but they are not “exclusive rights within the general scope of copyright as specified by section 106,” because they are not American copyrights.

To be continued…

A Circle and a “C”: One Hundred Years of Recorded Music in American Copyright, Part 22 || By Bruce D. Epperson

Part 22

            The section 303 “sweeping” clause changed very little between the 1967 first draft bill and the final 1976 product. The final version read:

303. Works created but not published or copyrighted before January 1, 1978

Copyright in a work created before January 1, 1978, but not theretofore in the public domain or copyrighted, subsists from January 1, 1978 and endures for the terms provided by section 302. In no case, however, shall the term of copyright expire before December 31, 2002, and if the work is published on or before December 31, 2002, the term of copyright shall not expire before December 31, 2047.

The copyright durations referred to in section 302 were:

  • single artist:  life plus 50 years (now 70)
  • groups or works for hire:   75 years from publication (now 95)  OR  100 years from creation (now 120),  whichever is longer

(The original copyright durations were extended by the Term Extension Act of 1998. That is why two dates are listed.)

As you can see, there is nothing in the language of section 303 that mentions pre-1972 phonorecords, which were neither copyrighted, nor in the public domain. Thus, there is every reason to believe that pre-1972 records were planned for inclusion. On January 1, 1978, they would become federally copyrighted, either for the life of their rights owner plus 50 years or (because under the Capitol Records v. Mercury Records decision, they were probably not capable of being “published,” and most were “works for hire” anyway), for 100 years from the date of their creation (now, life plus 75 years or 120 years, respectively).

Section 301 of the new Act was a preemption clause. It was somewhat complicated:

301.(a)   On and after January 1, 1978, all legal or equitable rights that are equivalent to any of the exclusive rights within the general scope of copyright as specified by section 106 in works of authorship that are fixed in a tangible medium of expression and come within the subject of copyright as specified by sections 102 and 103, whether created before or after that date and whether created before or after that date and whether published or unpublished, are governed exclusively by this title. Thereafter, no person is entitled to any such work under the common law or statutes of any State.

(b)    Nothing in this title annuls or limits any rights or remedies under common or statutes of any State with respect to:

(i) [any material not listed in sections 102 and 103 as subject to copyright]

(ii) [any lawsuit already commenced before January 1, 1978]

(iii) [any state law that is not equivalent to a federal copyright protection]

The (a) subsection was the all-important “preemption” clause. It prohibited the states from enacting their local copyright laws. The (b) subsection was added in response to the Sears and Compco decisions, in which the Supreme Court held that in the absence of copyright or patent law, states could not prohibit product duplication. But remember, the Court also said that it was okay for states to prohibit so-called “palming off” activities. Subsection (b) preserved state powers to regulate these practices.

Fairly late in the process, in mid-1975, the Attorney General’s office voiced the objection that section 301, as written, “could be read as abrogating the antipiracy laws now existing in 29 States relating to pre-February 15, 1972 sound recordings,” and recommended that a new provision be added to specifically exempt pre-1972 sound recordings. In the 1973 Goldstein case, the Supreme Court had declined to comment on whether it believed that California’s anti-music piracy statute fell within the “palming off” exception. Therefore, the AG’s concern was a legitimate one. In the final Senate draft a new subpart (iv) was added to subsection (b):

(iv) sound recordings fixed before February 15, 1972

This is how the Senate-approved version of the bill read. It was sent to the House in December, 1975. Then things got very strange.

To be continued…